How to tell fortunes on a loach with a thread on the pretense of a child?



The head can be called simply an insignificant object, but also a magical one.

Vikorist is used not only for sewing up holes in an ole, but also for sewing up a part of the future.

(a table of results from elsewhere)
Crystal structures (calculated, machine-learned potential, ±0.7 kcal/mol per atom)

KHgP3O9
Space group P2_12_12_1 (No. 19), 56 atoms in the conventional cell
Cell: a = 5.588 Å, b = 11.087 Å, c = 12.361 Å
K ×4 at 0.9066 0.3839 0.5788
Hg ×4 at 0.9034 0.0222 0.6363
P ×4 at 0.6022 0.3441 0.8565
P ×4 at 0.4169 0.1930 0.6855
P ×4 at 0.6167 0.0843 0.8719
O ×4 at 0.4753 0.4341 0.9238
O ×4 at 0.8457 0.3718 0.8136
O ×4 at 0.1857 0.1871 0.6275
O ×4 at 0.6409 0.1851 0.6201
O ×4 at 0.4271 0.3139 0.7563
O ×4 at 0.8911 0.7820 0.4199
O ×4 at 0.0835 0.9073 0.2788
O ×4 at 0.9785 0.0006 0.4543
O ×4 at 0.6486 0.9418 0.3203
Volume 191.4 Å³ per formula unit, formation energy -721 kcal/mol

---

RbTlF3
Space group P1 (No. 1), 5 atoms in the conventional cell
Cell: a = 4.602 Å, b = 4.603 Å, c = 4.604 Å, α = 89.86 °, β = 89.82 °, γ = 89.95 °
Rb ×1 at 0.9895 0.9951 0.9911
Tl ×1 at 0.4882 0.4995 0.4972
F ×1 at 0.4861 0.9997 0.4969
F ×1 at 0.9882 0.5058 0.5070
F ×1 at 0.4881 0.5000 0.9977
Volume 97.5 Å³ per formula unit, formation energy -252 kcal/mol

---

Li2AlCr2SbO8
Space group Cm (No. 8), 56 atoms in the conventional cell
Cell: a = 10.020 Å, b = 5.743 Å, c = 9.431 Å, β = 90.26 °
Li ×2 at 0.1664 0.5000 0.5992
Li ×2 at 0.3348 0.0000 0.0919
Li ×2 at 0.4973 0.5000 0.0080
Li ×2 at 0.0010 0.0000 0.5143
Al ×4 at 0.4148 0.7551 0.7858
Cr ×2 at 0.3301 0.5000 0.2862
Cr ×4 at 0.0860 0.7446 0.2867
Cr ×2 at 0.1699 0.0000 0.7862
Sb ×2 at 0.1657 0.5000 0.0101
Sb ×2 at 0.3353 0.0000 0.5153
O ×2 at 0.4998 0.5000 0.1920
O ×2 at 0.4921 0.5000 0.7013
O ×2 at 0.3324 0.5000 0.8992
O ×4 at 0.0780 0.7504 0.9013
O ×2 at 0.1662 0.0000 0.4074
O ×4 at 0.4186 0.7477 0.4059
O ×2 at 0.1683 0.5000 0.3960
O ×2 at 0.3403 0.0000 0.8868
O ×2 at 0.0178 0.5000 0.1559
O ×4 at 0.2411 0.2748 0.1548
O ×2 at 0.4822 0.0000 0.6612
O ×4 at 0.2617 0.2253 0.6598
Volume 135.7 Å³ per formula unit, formation energy -791 kcal/mol
The page goes on here.

What kind of special authorities deserved this item to deserve such trust?

On the right is that the head is made of metal and is therefore capable of conducting energy.

And the ear, which creates a strong biofield, can be used as a useful tool.

At the end of the head, flows of energy are concentrated, which are used in folk medicine and magical rituals.

When promptly raised, the goal is ready to bring change to life.

Extend your left hand so that the top of your hand is straight, and your thumb is pointing out.

The three-piece head fits comfortably into the gap so that it fits between the finger and the ankle.

From the wrist, draw the head up to the valley, rounding its contour.

Afterwards, the head is tucked so that it is directly above the hand, and straight to the center of the valley.

Check the meeting.

The head begins to collapse.

Now be respectful.

If the stench is circular, then the girl will be first in the family, and if from one side to the other, then immediately look out for the boy.

Since the head does not change its position, so that it hangs undisturbed - there will be no reason for the children of the bet.

To continue this ritual, lower the pendulum again between the ankle and the thumb and again swing it over the thigh.

It is so necessary to continue chewing, the docks will not stop collapsing.

And obviously in another and thirdly, with a skin attack, you will be tempted to become a child.

For example, if you decided for yourself, your two daughters have died, to become two children, and the third head is “washing”, which means that’s all, you need to have more than two children.

Vorozhinnya for help goals on kohannya

To find out what the future has in store for you, choose a red thread color.

For the cob, thread the seam thread of the red color into the head.

Dovzhina should be in the middle, so that the “pendulum” can be reversed.

Tie a thread at the end of the vuzol.

From the girl who takes the fortune from the fortune teller, you need to take a coin and place it on the table.

Then you have to sit down at the table, rest your elbows on someone and take the end of the thread with your fingers.

Direct the trace of the pendulum to the center of the coin.

Now is the time to put on the wimpy food. Please note that the options can be as short as “so” and “not”. This will make it easier for the pendulum to select the required option.

  1. Peredbachennya z vikoristannyam golki ta kola
  2. This transfer case is very similar to the front one.
  3. The point is that, as in the previously prescribed ritual, you can place guilt food with unambiguous consequences.
  4. To make a fortune teller, beat about the bell.
  5. You can guess the dial.

This probably doesn’t scream folding, it’s enough to depict it on the paper’s arches.

Most people don’t suspect that with just one simple thread you can tell fortunes and find out a lot of information about the future.

The whole thing on the right is that the ear of the head concentrates in itself more strongly.

Charming on loach with thread for children

Just a wizard, which you can quickly become as a human being, will help you become so many children.

To do this, you need to take a new head and make a bunch of stitches on it so that it is charged with energy, otherwise the fortune teller will not be truthful.

  1. You will also need a middle thread in a red or white color.
  2. Relax in a quiet place, pull the thread into the head and lift it so that it is called a pendulum, so that the head is at the bottom and collapses.
  3. To carry out the conjuring on the loach with a thread on the underside of the child, it is necessary to open the left valley.

With the pendulum on your right hand, you need to lower your head between your small finger and thumb so that it is charged.

Vorozhinnya for help goals on kohannya

Then lower the head exactly into the center of the valley and let the thread go a little so that it can wrap around. Dark magic on loach with thread:

Centuries are passing, and the desire to know about the future unites people of all continents.

The fortune teller is a method that allows you to find out your lot, to discover the secret place behind which lies unknown in the future.

It is important that the head is a magical object.

It is designed to conduct energy, and its ear creates a strong biofield.

Thanks to this method, you can often get a little help from friends.

All you have to do is go to any women’s forum and read it - most of them have no mercy. “I don’t believe it!”, you say.

  • But allow yourself to re-verify – tell your fortune. This is a witchcraft for those who want to know how to become a child - a boy or a girl to come into the world?
  • And why did you expect the woman to have children? Well, for magic you need a needle and a thread.
  • The head is completely new, and the thread is red or white. You need to take the head, squeeze it in your hand and rub it for a couple of seconds.

Show your pride. So don’t waste your energy..

Sit by the room, prepare everything for the magician.

Take the head with a thread, let it hang from your hands and collapse.

Now squeeze your hand. Try to pass the head between the claws and thumbs..

Place the head in the middle of the valley and work it so that the thread can catch the ruffles.

Ruh on the stake

- This means the birth of a girl. Roc on the side of the carnage

Take a thread and a thread.

The thread is strictly white in color.

Thread the thread through the neck and place it under the pillow.

Get up early, assholes.

Suvoro from 7 to 8 wounds.

  • Take the head with the thread, go to the window and, with the eyes flattened, insert the head into the container with the papers. Whoever you spend money with, you will become your friend..
  • Suitable for the girls who are already thinking about their lives. To love not to love?.
  • Fortune telling is not based on chamomile, but on loach. You need to cast a spell once per river..

Vinyatkovo has its own people's day. Take two heads.

One big, one small. Anything less is a woman.

More - man. You need to soak the heads in oil and place them in a container with water. First I “wine” the head, then “the man”.

  • First a small head, then a large one. Yakshcho the gols immediately knew the paths one to one -.
  • you will be together Since the heads of the head were “sealed” one to one, and then separated, then your hundreds are German,
  • you will soon be separated How to “inflate” the heads one way at a time –

you will never get a hundred hundred This witchcraft has been around for a long time


Our ancestors went as far as this.

  • Pull the thread into the neck. Say your damn thing out loud a few times..
  • Thread To work hard for a long time, your spore may predict a pendulum.
  • Place the coin on the table, with a coin hanging above it. Give the pendulum specific power so that you can distinguish between two types: “so” and “nor”.

It’s amazing how the head unfolds.

The head goes left-handed or right-handed.

shvidshe for all your bazhannya will not come true

Directly to you I'll see you soon. Stand on the spot -

There is a need for cloth and a shirt.

The thread is required for a long time. While the girl pulls her head into her ear, the song is quietly voiced.

You will be able to earn exactly 40 stibki.

If the threads don’t come out, the yarn won’t come together.

What follows is a table of results that someone left in the text.
=====
Lowest-energy products of mixtures of solids, 0 K (calculated)

Nd2Se3 + PbSe: no products of lower energy found

RbI + 2 BaI2 → RbBa2I5
Formation energies (kJ/mol): RbI -333.5; BaI2 -610.2; RbBa2I5 -1562.0.
ΔE = 1×(-1562.0) − 1×(-333.5) − 2×(-610.2) ≈ -8 ± 6 kJ/mol

NdF3 + Sn: no products of lower energy found

5 CuS + 5 Pt → PtCu3 + Cu2S + 4 PtS
Formation energies (kJ/mol): CuS -54; Pt 0; PtCu3 -57; Cu2S -80; PtS -79.
ΔE = 1×(-57) + 1×(-80) + 4×(-79) − 5×(-54) − 5×(0) = -183 ± 50 kJ/mol

SnSe + Bi: no products of lower energy found

PrCl3 + NaCl: no products of lower energy found

SnCl2 + Cd → Sn + CdCl2
Formation energies (kJ/mol): SnCl2 -334; Cd 0; Sn 0; CdCl2 -394.
ΔE = 1×(0) + 1×(-394) − 1×(-334) − 1×(0) = -60 ± 8 kJ/mol

KBr + Tm: no products of lower energy found

As2O3 + ZrO2: no products of lower energy found

GdBr3 + PbBr2: no products of lower energy found

---

Nd2Se3 + Mg = MgSe + 2 NdSe
Formation energies (eV): Nd2Se3 -11.027; Mg 0.000; MgSe -3.044; NdSe -4.323.
ΔE = 1×(-3.044) + 2×(-4.323) − 1×(-11.027) − 1×(0.000) ≈ -0.66 ± 0.2 eV

V2O5 + As2O5 = 2 VAsO5
Formation energies (eV): V2O5 -16.271; As2O5 -9.459; VAsO5 -13.095.
ΔE = 2×(-13.095) − 1×(-16.271) − 1×(-9.459) ≈ -0.46 ± 0.2 eV

ReCl4 + 4 K = Re + 4 KCl
Formation energies (eV): ReCl4 -3.538; K 0.000; Re 0.000; KCl -4.528.
ΔE = 1×(0.000) + 4×(-4.528) − 1×(-3.538) − 4×(0.000) ≈ -14.57 ± 0.18 eV

ThSe2 + 2 Eu = Th + 2 EuSe
Formation energies (eV): ThSe2 -6.065; Eu 0.000; Th 0.000; EuSe -4.732.
ΔE = 1×(0.000) + 2×(-4.732) − 1×(-6.065) − 2×(0.000) ≈ -3.40 ± 0.19 eV

Gd2O3 + Ir: no products of lower energy found

2 CrN + Sr3N2 = Cr + Sr3CrN4
Formation energies (eV): CrN -1.21; Sr3N2 -2.96; Cr 0.00; Sr3CrN4 -7.35.
ΔE = 1×(0.00) + 1×(-7.35) − 2×(-1.21) − 1×(-2.96) = -1.97 ± 0.8 eV
=====
Back to the text.

If the result is negative, it is not possible to make a second guess.

Having started to tell fortunes, shake off the first tip and ask Vishchi for strength about the fortune teller.

If the first stem is viconno, deprive the robot.

The next day I will cut one stitch again from the first one or put it on top.

The ritual is carried out for 40 days.

Whatever the level path, the easy way to Vikonanny Bazhanna.

It’s because the robot has been shown carelessly, crookedly, there’s a great deal of uncertainty that it won’t turn out the way you want.

When the remaining steak is ready, call out the bajan (4 times), bowing to all sides of the world.

It is necessary to wear ready-made embroidery;

Ritual with abetka

One of the ancient methods of conjuring.
To carry out the ritual, they wear a neck with a thread, a paper pen with an apron.
A fortune telling session is held from the 5th morning until the 6th evening.

It’s best not to perform the ritual at night.

As soon as the preparation was successful, they were able to give help and open the chambers: the head began to crumble from one letter to another, smoothly dissipating in the wind.

It is important to know what kind of writers the attribute is marked with.

As soon as the answer to the question is correct, proceed to the preparation.

Subtleties of the ritual

When divining, help is needed for the spirit.

When starting to carry out the ritual, it seems trichy:

Spirit, come.

Help me find the answer to my questions, help me make the right decision, become my assistant and ally.

When the ritual is carried out, the call to the spirit is inevitable, but when it appears unsafely, some people will always sing that a good spirit will come to help.

It is possible that the evil essence will emerge from the world of the cesspool, so that you do not want to leave after the ceremony.

If the girl is not satisfied, then you can rely on the help of your ancestors.

Before carrying out the ritual, they made good hundred for their lives, and asked him for help with fortune-telling.

As soon as the head begins to spin chaotically over the arch with the alphabet, the spirit is either angry or not trying to make contact.

Golka - to pick up an insignificant object that can be used to mend a hole, prepare clothes, and also quickly perform a magical ritual.

The head, like other metal vibrations, interacts with energy, and the ear of the head creates a strong biofield, transforming the object into its target.

This form puts the direct energy on the head, where potency accumulates, which will stagnate in medicine and non-traditional medicine.

It is possible to cast fortunes on a loach with a thread at home.

This method will help you to conquer your holy day, look under the veil of the future, learn about the complexity and become children.

  • Preparation before the war
  • Before casting hair and threads on your newborn children, be sure to prepare carefully.
  • If you do not follow the rules, the result may be inaccurate.

☞ Rules for magical paraphernalia:

  • The head items are a head, a thread of white or red color.
  • For the given mark, add new germs.
  • When purchasing items, do not bargain and pay without return.
  • If it’s a building, don’t take it.
  • Before the ritual, bless the head: soak in the blessed water and rub the crumbs over the fire of a church candle.

The whole thing on the right is that the ear of the head concentrates in itself more strongly.

☞ Vimogs for the guide:

  1. The ritual must be carried out in complete peace and quiet.
  2. It is prohibited to apply makeup and jewelry (earrings, heels, bracelets, lances, etc.).
  3. The garment is made from natural fabric, which does not constrain the hand.
  4. It’s better to let your hair down or braid it.
  5. To get the correct result, the fortune-telling occurs after the sun has set, or rather at night.

To find out about the number of future children, repeat the whole process again, after removing the evidence about the first child.

Lower the head again with the thread between your finger and the bottom, then turn it to the center of the bottom and watch out for what happens.

If it's ruins, there will be another child.

Guess what, the docks won't stop collapsing.

'''
## Relaxed crystal structures (calculated, ±0.05 eV/atom)

### MgCu4TiS4
Space group I-42m (No. 121), 20 atoms in the conventional cell
Cell: a = 5.568 Å, c = 11.177 Å
Mg ×2 at 0.5000 0.5000 0.5000; neighbours 4 S at 2.42 Å
Ti ×2 at 0.5000 0.5000 0.0000; neighbours 4 S at 2.45 Å
Cu ×4 at 0.0000 0.5000 0.0000; neighbours 4 S at 2.44 Å
Cu ×4 at 0.5000 0.5000 0.2509; neighbours 4 S at 2.38–2.41 Å
S ×8 at 0.2483 0.2483 0.1283; neighbours 4 Cu at 2.38–2.44 Å, 1 Mg at 2.42 Å, 1 Ti at 2.45 Å
Volume 173.2 Å³ per formula unit, formation energy -0.550 eV/atom

---

### Ba4Cu3Ge20
Space group Pm-3n (No. 223), 54 atoms in the conventional cell
Cell: a = 10.625 Å
Ba ×6 at 0.2500 0.0000 0.5000; neighbours 20 Ge at 3.53–4.10 Å, 4 Cu at 3.76 Å, 2 Ba at 5.31 Å
Ba ×2 at 0.0000 0.0000 0.0000; neighbours 20 Ge at 3.37–3.59 Å
Cu ×6 at 0.5000 0.0000 0.7500; neighbours 4 Ge at 2.40 Å, 4 Ba at 3.76 Å
Ge ×24 at 0.0000 0.1195 0.6839; neighbours 1 Cu at 2.40 Å, 3 Ge at 2.50–2.54 Å, 4 Ba at 3.53–4.10 Å
Ge ×16 at 0.3170 0.6830 0.3170; neighbours 4 Ge at 2.47–2.50 Å, 4 Ba at 3.37–3.95 Å
Volume 599.8 Å³ per formula unit, formation energy -0.317 eV/atom

---

### LiV2OF7
Space group Imm2 (No. 44), 22 atoms in the conventional cell
Cell: a = 5.916 Å, b = 6.356 Å, c = 6.679 Å
Li ×2 at 0.0000 0.5000 0.7676; neighbours 5 F at 1.98–2.21 Å, 1 O at 2.03 Å
V ×4 at 0.7432 0.0000 0.7394; neighbours 5 F at 1.77–1.98 Å, 1 O at 1.82 Å
O ×2 at 0.5000 0.0000 0.5719; neighbours 2 V at 1.82 Å, 1 Li at 2.03 Å
F ×2 at 0.0000 0.5000 0.4369; neighbours 2 V at 1.95 Å, 1 Li at 2.21 Å
F ×2 at 0.0000 0.0000 0.9293; neighbours 2 V at 1.98 Å
F ×2 at 0.5000 0.5000 0.0586; neighbours 2 V at 1.94 Å
F ×8 at 0.2661 0.7776 0.2515; neighbours 1 V at 1.77 Å, 1 Li at 1.98 Å
Volume 125.6 Å³ per formula unit, formation energy -2.864 eV/atom

-----

# Crystal structures (calculated, machine-learned potential, ±0.05 eV/atom)

NaLa2Se3
Space group P-3m1 (No. 164), 6 atoms in the conventional cell
Cell: a = 4.282 Å, c = 10.451 Å
Na ×1 at 0.0000 0.0000 0.5000; neighbours 6 Se at 3.04 Å
La ×2 at 0.3333 0.6667 0.1707; neighbours 6 Se at 2.99–3.05 Å
Se ×2 at 0.3333 0.6667 0.6690; neighbours 3 La at 2.99 Å, 3 Na at 3.04 Å
Se ×1 at 0.0000 0.0000 0.0000; neighbours 6 La at 3.05 Å
Volume 165.9 Å³ per formula unit, formation energy -2.041 eV/atom
Same arrangement of atoms: LiFe2O3, Mn2FeSe3, LiHo2O3, PbSn2Se3

---

LiWP2O7
Space group P2_1/c (No. 14), 44 atoms in the conventional cell
Cell: a = 8.289 Å, b = 4.966 Å, c = 13.603 Å, β = 114.91 °
Li ×4 at 0.0793 0.2564 0.6959; neighbours 4 O at 2.10–2.13 Å
P ×4 at 0.3222 0.7632 0.8510; neighbours 4 O at 1.48–1.60 Å
P ×4 at 0.7957 0.2414 0.3787; neighbours 4 O at 1.49–1.59 Å
W ×4 at 0.2322 0.2487 0.9691; neighbours 6 O at 2.06–2.18 Å
O ×4 at 0.2552 0.0537 0.8380; neighbours 1 P at 1.53 Å, 1 W at 2.11 Å, 1 Li at 2.12 Å
O ×4 at 0.1758 0.5758 0.8535; neighbours 1 P at 1.54 Å, 1 Li at 2.13 Å, 1 W at 2.17 Å
O ×4 at 0.0348 0.6358 0.6203; neighbours 1 P at 1.53 Å, 1 Li at 2.10 Å, 1 W at 2.10 Å
O ×4 at 0.8154 0.9395 0.4011; neighbours 1 P at 1.52 Å, 1 Li at 2.10 Å, 1 W at 2.18 Å
O ×4 at 0.6533 0.2942 0.2576; neighbours 2 P at 1.59 Å
O ×4 at 0.7256 0.3862 0.4487; neighbours 1 P at 1.49 Å, 1 W at 2.07 Å
O ×4 at 0.5024 0.2932 0.0596; neighbours 1 P at 1.48 Å, 1 W at 2.06 Å
Volume 126.9 Å³ per formula unit, formation energy -2.246 eV/atom

---

Lu2Ni21B6
Space group Fm-3m (No. 225), 116 atoms in the conventional cell
Cell: a = 10.587 Å
'''

  • The absence of children means that no more children are transferred.
  • A magician with a neck and a thread on a paper with letters
  • Divination for the help of threads, threads and paper with letters is no less reliable method for lifting the veil of the future.
  • ☞ Attributes for the witch:


  1. Black colored threads.
  2. pen.
  3. Paper sheet.
  4. ☞ Yak of fortune telling:
  5. Create a unique atmosphere by placing candles and aroma lamps.
  6. Take the paper from the pen and place it on the alphabet block.

How to do it: write all the letters in the alphabet according to the number, in the middle of which write the numbers from 0 to 9. On the right and left side of the arch, write the words “so” and “no”.

  • Pull the thread through the eye of the head, creating a pendulum.
  • Take heart.
  • Place your head in the center of the alphabet stake, ask your thoughts (or voice) what to say, and check the types.
  • At the right moment, the pendulum began to expressly indicate the letters, giving evidence of power.

After completing the ritual, burn the leaf and discard the head; the fragments cannot be harvested for everyday purposes.

To ensure that the work on children with the help of threads and heads goes smoothly, and the transfer turns out to be as accurate as possible, follow these awkward recommendations:

  1. Vikorist new attributes.
  2. Don’t tell anyone about the ritual, especially about cutting off the cord.
  3. Perform the ceremony alone.
  4. Try not to slacken and focus on nutrition.
  5. In some cases, magic will not work
  6. Sometimes the warrior doesn’t deliver and there are reasons for this.

Let's briefly recap the main points:

Lack of concentration and extraneous thoughts during the process.

Bonuses before specialization:

The sorceress’s self-esteem is rotten.